Lab Resources
SpillaneLab research group has an extensive collection of lab equipment and resources to enable for research. Our research groups is extensive with skillsets in bioinformatics, geospatial mapping and gene-editing.
Plant Growth Facilities | Microalgal Growth Facilities | Cell Culture and Storage | Gene Technologies and Microscopy | Bioinformatics
Plant Growth Facilities
- Walk in CERs: Two purpose-built controlled environment room (CER) for cultivation of the model plant Arabidopsis thaliana. The CER has cool white fluorescent strip lighting (120- 150µmol/m2sec light intensity), temperature (16-25oC) & daylength control, ventilation/cooling system, and watering system adapted for the growing of large numbers of Arabidopsis thaliana plants on a six-weekly cycle. CER1 has a capacity of approx 2800 individual Arabidopsis plants grown to maturity, while CER2 has a capacity of approx 1900 plants.
- Reach in CERs: The Genetics and Biotechnology lab also has 4 reach-in growth chambers (Snijder Scientific & Conviron) for growing a wider range of plant species, including Arabidopsis thaliana.
- Seed storage chamber: Weiss Gallenkamp Seed storage chamber supplied with an air drying system to remove humidity for storage of seeds at a level of 15%rh at 4°C.
- Variable-temperature chambers: For growing Physcomitrella patens and C-fern, and for performing heat- and cold-stress experiments.
- Laminar flow hood (plant): Constant flow of HEPA filtered air over the work area protect the working environment from dust and other airborne contaminants.
- Microtome, fluorescent and dissecting microscopes: with live camera imagining and LED-illumination.
Microalgal Growth Facilities
The Genetics and Biotechnology lab has established a purpose built microalgal growth room for culture of microalgae and diatoms at different scales and under different environmental conditions including marine pennate diatom Phaeodactylum tricornutum. The microalgal growth room contains a Laminar Flow cabinet for sterile culture of microlagae and a microalgae growth chamber (Snijder Scientific). It is equipped with a photosynthetic efficiency analyser OXYTHERM (Hansatech, UK) and access to University of Galway’s core flow cytometer facilities.
Cell Culture and Storage Facilities
Pasted in at this point: a data listing
____________
Electron affinities of radicals (computed, isolated molecules, 298.15 K, ±1.9 kJ/mol)

radical: anion; electron affinity (kJ/mol)
[CH2]C(=O)Oc1nccs1: [CH2-]C(=O)Oc1nccs1; 254
NC(=O)CC(=O)[CH]Br: NC(=O)CC(=O)[CH-]Br; 269
NC(=O)[CH]C(=O)CBr: NC(=O)[CH-]C(=O)CBr; 304
[NH]C(=O)CC(=O)CBr: [NH-]C(=O)CC(=O)CBr; 336
____________
-- end --
Mammalian Cell Culture Facilities
- Laminar air flow mammalian tissue culture cabinets: Laminar flow hoods with a constant flow of HEPA filtered air over the work area protect the working environment from dust and other airborne contaminants.
- CO2 incubator: Temperature and CO2 controlled incubator cabinets provide ideal environment for mammalian cell culture
- Mammalian Tissue culture inverted microscope with Digital imager: Mammalian cells grown in petri dishes/tissue culture flasks often need to be viewed from the bottom of the dish. This requires the microscope to be inverted, with the microscope objectives pointing upward, and digital camera imager attached at the top provides a strong imaging tool for cell culture data capture in real time.
- Mammalian Cells phenotype functional assays: The Genetics and Biotechnology lab is well equipped for functional work with mammalian cells, including assays to screen for biological effects such as cell proliferation, cell invasion, cellular apoptosis, cytotoxicity and viability assays.
- Turner Biosystem Modulus 96 well plater reader: The 96 well plate Microplate Luminometer is a state-of-the-art microplate luminometer that meets the requirement for high sensitivity and broad dynamic range that is necessary for chemiluminescent and bioluminescent applications. They also armed with Single or Dual Auto Injectors, capable of performing both flash and glow-type luminescent assays.
Bacterial & Yeast Growth Facilities
The Genetics and Biotechnology lab has a range of bacterial and yeast growth facilites/equipment such as replica plater, temperature controlled incubators (static and shaking) and designated laminar air flow cabinets.
Biological Storage Facilities
- Seeds: Weiss Gallenkamp Seed storage chamber supplied with an air drying system to remove humidity for storage of seeds at a level of 15%rh at 4°C.
- Mammalian cells: Statebourne Biorack N2 storage container.
- Microalgal cells: Statebourne Biorack N2 storage container.
Gene Technologies and Microscopy
- DNA & RNA Analysis: The Genetics and Biotechnology lab has excellent facilities for molecular biology of plants, mammals, microalgae and microbes.
- Next-generation sequencing: The lab outsources its next-gen sequencing work to sequencing service providers such as the Beijing Genomics Institute (BGI).
- Affymetrix microarray facility: Dedicated facilities for carrying out microarray analysis using lab’s Affymetrix genechip scanner 3000, Affymetrix fluidics station 450, Affymetrix hybridation oven 640.
- PyroMark Q24 machine: for real-time, sequence-based detection and quantification of sequence variants and epigenetic methylation. The PyroMark Q24 can be used for the analysis of CpG methylation, SNPs, insertion/deletions, STRs, and variable gene copy number for real-time, sequence-based detection and quantification of sequence variants and epigenetic methylation.
- Real-Time PCR Detection System: The CFX96 optical reaction module converts a C1000™ thermal cycler into a powerful and precise real-time PCR detection system. The CFX96 system’s solid-state optical technology maximizes fluorescence detection for specific dyes in specific channels, providing sensitive detection for precise quantitation and target discrimination.
- Gel imaging: for fluroscent applications using a Synegen G-Box, facilities for running and imaging tall gels and Western blots.
- Partec Cyflow ploidy analyser: Used for high resolution DNA analysis ploidy analysis and genome size with DAPI by UV LED and PI by green laser excitation.
- Fluoresent microscope: Olympus XC10, X-CITE series 120, for analysis of samples.
ICHEC Supercomputer: The Irish Center for High End Computing (ICHEC) supercomputer based at University of Galway, is used by the Genetics and Biotechnology Lab for whole-genome bioinformatics approaches combined with functional genomics.